The Biologische Station Helgoland (BAH) is located on Heligoland and is a research and training centre. Heligoland is the only German island located in the open sea, a small and remote island approximately 70 kilometers from the mainland. The rocky intertidal and the 35 square kilometer large submarine cliff landscape are home to the richest flora and fauna of the German coast. Since 1892, scientists have been investigating this unique environment; since 1998, the Biologische Station Helgoland belongs to the Alfred Wegener Institute.
The research topic are: Marine Aquaculture, in situ Ecology, microbial Ecology, food webs, long-term observations, micro plastics and the Restore Project (European Oyster). BAH's mission is to:
- Promote research and training on the biology of marine organisms and ecosystems
- Provide access for staff and non-resident researchers, to the ecological and biological resources of the site
- Carry out long-term observations of the physical, chemical and biological characteristics of the coastal environment
- Carry out research ranging from genes to the marine environment.
- Rocky intertidal ecosystem
- Submarine cliff
Ecosystem access
- Coastal research vessels (On-site service)
- off Helgoland waters
- Sampling equipment (On-site service)
- for intertidal rocky shore and beaches, mussel beds, subtidal sediments
- Scuba diving facilities (On-site and remote service)
- Intertidal rocky shore, mussel and oyster beds, kelp forest
- Orders can be placed for the scientific dive team to collect further material from the sublittoral
Biological resources
- Species collected upon request (On-site and remote service)
- Echinoderms, ascidians, bryozoans, copepods, plankton samples, water sampling, fish, macro zoobenthos and macroalgae
- Echinoderms, ascidians, bryozoans, copepods, plankton samples, water sampling, fish, macro zoobenthos and macroalgae
Experimental facilities
Next comes calculated results. The article continues afterwards.
'''
Reaction thermochemistry (calculated, isolated molecules, 298.15 K, ±3 kJ/mol)

| reaction | type | heat of reaction (kJ/mol) | Gibbs energy of reaction (kJ/mol) |
| --- | --- | --- | --- |
| NN1CCN(CO)CC1 + ClCl = NN1CCN(CO)C(Cl)C1 + Cl | chlorination of a saturated carbon | -137 | -135 |
| NN1CCN(CO)CC1 = NN1CCN(C=O)CC1 + [H][H] | loss of hydrogen from the alcohol | 7 | -30 |
| NN1CCN(CO)CC1 + ClCl = NN1CCN(CO)CC1Cl + Cl | chlorination of a saturated carbon | -146 | -144 |
| NN1CCN(F)CC1 + ClCl = NN1CCN(F)C(Cl)C1 + Cl | chlorination of a saturated carbon | -121 | -119 |
| NN1CCN(F)CC1 + ClCl = NN1CCN(F)CC1Cl + Cl | chlorination of a saturated carbon | -141 | -138 |
'''
- Aquaria and tanks (On-site service)
- Running unfiltered seawater, temperature constant rooms with aquaria, both open and closed systems
(capacities: maximum 300 L each)
- Running unfiltered seawater, temperature constant rooms with aquaria, both open and closed systems
- Dry labs (On-site service)
- Equipped with unfiltred running seawater, binoculars, and microscopes, freezing device, lab bench (3m), personal computer
- Wet labs (On-site service)
- Equipped with unfiltred running seawater, binoculars, and microscopes, freezing device, lab bench (3m), personal computer, fume hood